== Material ==
## Bond strengths, computed (gas phase, 298.15 K, some bonds left out, from a machine-learned potential, ±2 kJ/mol)

### c1cc2cnoc2nn1

bond	radicals formed	bond dissociation enthalpy (kJ/mol)
C-H	[c]1noc2nnccc12 + [H] (hydrogen atom)	487.8
C-H	[c]1cnnc2oncc12 + [H] (hydrogen atom)	469.4
C-H	[c]1cc2cnoc2nn1 + [H] (hydrogen atom)	463.0

### OCC(CO)CC1CCC1

bond	radicals formed	bond dissociation enthalpy (kJ/mol)
O-H	[O]CC(CO)CC1CCC1 + [H] (hydrogen atom)	439.2
C-H	OCC(CO)CC1[CH]CC1 + [H] (hydrogen atom)	419.8
C-H	OCC(CO)CC1C[CH]C1 + [H] (hydrogen atom)	418.5
C-H	OC[C](CO)CC1CCC1 + [H] (hydrogen atom)	411.4
C-H	OCC([CH]C1CCC1)CO + [H] (hydrogen atom)	409.0
C-H	OCC(CO)C[C]1CCC1 + [H] (hydrogen atom)	408.7
C-O	[OH] (hydroxyl radical) + [CH2]C(CO)CC1CCC1	398.5
C-H	O[CH]C(CO)CC1CCC1 + [H] (hydrogen atom)	391.0
C-C	[CH2]C(CO)CO + [CH]1CCC1	376.3
C-C	OC[CH]CO + [CH2]C1CCC1	370.7
C-C	[CH2]O + OC[CH]CC1CCC1	363.7

### NCc1cnc(C=O)nc1

bond	radicals formed	bond dissociation enthalpy (kJ/mol)
C-H	NCc1[c]nc(C=O)nc1 + [H] (hydrogen atom)	444.0
N-H	[NH]Cc1cnc(C=O)nc1 + [H] (hydrogen atom)	420.4
C-C	[CH2]N + O=Cc1nc[c]cn1	409.2
C-C	NCc1cn[c]nc1 + [CH]=O (formyl radical)	383.7
C-H	NCc1cnc([C]=O)nc1 + [H] (hydrogen atom)	383.2
C-H	N[CH]c1cnc(C=O)nc1 + [H] (hydrogen atom)	324.9
C-N	[NH2] (amino radical) + [CH2]c1cnc(C=O)nc1	304.8

### NC(=O)c1ccc2ccc([N+](=O)[O-])cc2n1

bond	radicals formed	bond dissociation enthalpy (kJ/mol)
C-H	NC(=O)c1ccc2ccc([N+](=O)[O-])[c]c2n1 + [H] (hydrogen atom)	492.5
C-H	NC(=O)c1[c]cc2ccc([N+](=O)[O-])cc2n1 + [H] (hydrogen atom)	485.5
C-H	NC(=O)c1ccc2c[c]c([N+](=O)[O-])cc2n1 + [H] (hydrogen atom)	485.2
C-H	NC(=O)c1ccc2[c]cc([N+](=O)[O-])cc2n1 + [H] (hydrogen atom)	476.3
C-H	NC(=O)c1c[c]c2ccc([N+](=O)[O-])cc2n1 + [H] (hydrogen atom)	473.1
C-N	[NH2] (amino radical) + O=[C]c1ccc2ccc([N+](=O)[O-])cc2n1	441.9
C-C	N[C]=O + O=[N+]([O-])c1ccc2cc[c]nc2c1	414.5
C-N	NC(=O)c1ccc2cc[c]cc2n1 + O=[N+][O-]	303.1

### COCNC(=O)CC(C)C

bond	radicals formed	bond dissociation enthalpy (kJ/mol)
N-H	COC[N]C(=O)CC(C)C + [H] (hydrogen atom)	450.0
C-H	[CH2]C(C)CC(=O)NCOC + [H] (hydrogen atom)	422.3
C-H	[CH2]OCNC(=O)CC(C)C + [H] (hydrogen atom)	402.9
C-N	COC[NH] + CC(C)C[C]=O	401.5
C-H	COCNC(=O)C[C](C)C + [H] (hydrogen atom)	399.5
C-N	[CH2]OC + CC(C)CC([NH])=O	397.9
C-H	CO[CH]NC(=O)CC(C)C + [H] (hydrogen atom)	390.8
C-H	COCNC(=O)[CH]C(C)C + [H] (hydrogen atom)	390.5
C-C	C[CH]CC(=O)NCOC + [CH3] (methyl radical)	367.9
C-C	COCN[C]=O + [CH2]C(C)C	364.1
C-C	[CH2]C(=O)NCOC + C[CH]C (isopropyl radical)	350.3
C-O	[CH3] (methyl radical) + CC(C)CC(=O)NC[O]	348.4
C-O	C[O] (methoxy radical) + [CH2]NC(=O)CC(C)C	340.6

### OCCC=CB(O)O

bond	radicals formed	bond dissociation enthalpy (kJ/mol)
B-O	O[B]C=CCCO + [OH] (hydroxyl radical)	618.9
C-B	[CH]=CCCO + O[B]O	486.8
O-H	[O]B(O)C=CCCO + [H] (hydrogen atom)	484.3
C-H	OCC[C]=CB(O)O + [H] (hydrogen atom)	450.0
O-H	[O]CCC=CB(O)O + [H] (hydrogen atom)	444.2
C-H	OCCC=[C]B(O)O + [H] (hydrogen atom)	433.2
C-C	[CH2]CO + [CH]=CB(O)O	418.3
C-H	O[CH]CC=CB(O)O + [H] (hydrogen atom)	400.2
C-O	[OH] (hydroxyl radical) + [CH2]CC=CB(O)O	399.7
C-H	OC[CH]C=CB(O)O + [H] (hydrogen atom)	356.5
C-C	[CH2]O + [CH2]C=CB(O)O	299.3

### CSC(=O)CC(C)C

bond	radicals formed	bond dissociation enthalpy (kJ/mol)
C-H	[CH2]C(C)CC(=O)SC + [H] (hydrogen atom)	426.2
C-H	CSC(=O)C[C](C)C + [H] (hydrogen atom)	404.4
C-H	[CH2]SC(=O)CC(C)C + [H] (hydrogen atom)	399.7
C-H	CSC(=O)[CH]C(C)C + [H] (hydrogen atom)	389.1

== Request ==
Starting at the line with "485.2", write out the rest of the lines above.

== Reply ==
C-H	NC(=O)c1ccc2c[c]c([N+](=O)[O-])cc2n1 + [H] (hydrogen atom)	485.2
C-H	NC(=O)c1ccc2[c]cc([N+](=O)[O-])cc2n1 + [H] (hydrogen atom)	476.3
C-H	NC(=O)c1c[c]c2ccc([N+](=O)[O-])cc2n1 + [H] (hydrogen atom)	473.1
C-N	[NH2] (amino radical) + O=[C]c1ccc2ccc([N+](=O)[O-])cc2n1	441.9
C-C	N[C]=O + O=[N+]([O-])c1ccc2cc[c]nc2c1	414.5
C-N	NC(=O)c1ccc2cc[c]cc2n1 + O=[N+][O-]	303.1

### COCNC(=O)CC(C)C

bond	radicals formed	bond dissociation enthalpy (kJ/mol)
N-H	COC[N]C(=O)CC(C)C + [H] (hydrogen atom)	450.0
C-H	[CH2]C(C)CC(=O)NCOC + [H] (hydrogen atom)	422.3
C-H	[CH2]OCNC(=O)CC(C)C + [H] (hydrogen atom)	402.9
C-N	COC[NH] + CC(C)C[C]=O	401.5
C-H	COCNC(=O)C[C](C)C + [H] (hydrogen atom)	399.5
C-N	[CH2]OC + CC(C)CC([NH])=O	397.9
C-H	CO[CH]NC(=O)CC(C)C + [H] (hydrogen atom)	390.8
C-H	COCNC(=O)[CH]C(C)C + [H] (hydrogen atom)	390.5
C-C	C[CH]CC(=O)NCOC + [CH3] (methyl radical)	367.9
C-C	COCN[C]=O + [CH2]C(C)C	364.1
C-C	[CH2]C(=O)NCOC + C[CH]C (isopropyl radical)	350.3
C-O	[CH3] (methyl radical) + CC(C)CC(=O)NC[O]	348.4
C-O	C[O] (methoxy radical) + [CH2]NC(=O)CC(C)C	340.6

### OCCC=CB(O)O

bond	radicals formed	bond dissociation enthalpy (kJ/mol)
B-O	O[B]C=CCCO + [OH] (hydroxyl radical)	618.9
C-B	[CH]=CCCO + O[B]O	486.8
O-H	[O]B(O)C=CCCO + [H] (hydrogen atom)	484.3
C-H	OCC[C]=CB(O)O + [H] (hydrogen atom)	450.0
O-H	[O]CCC=CB(O)O + [H] (hydrogen atom)	444.2
C-H	OCCC=[C]B(O)O + [H] (hydrogen atom)	433.2
C-C	[CH2]CO + [CH]=CB(O)O	418.3
C-H	O[CH]CC=CB(O)O + [H] (hydrogen atom)	400.2
C-O	[OH] (hydroxyl radical) + [CH2]CC=CB(O)O	399.7
C-H	OC[CH]C=CB(O)O + [H] (hydrogen atom)	356.5
C-C	[CH2]O + [CH2]C=CB(O)O	299.3

### CSC(=O)CC(C)C

bond	radicals formed	bond dissociation enthalpy (kJ/mol)
C-H	[CH2]C(C)CC(=O)SC + [H] (hydrogen atom)	426.2
C-H	CSC(=O)C[C](C)C + [H] (hydrogen atom)	404.4
C-H	[CH2]SC(=O)CC(C)C + [H] (hydrogen atom)	399.7
C-H	CSC(=O)[CH]C(C)C + [H] (hydrogen atom)	389.1

Explore Your Outdoors Bingo Ends September 25th
Are you ready to get out and Explore Your Outdoors Tillamook County? Our coalition partners have created a fun adventure...
Salmon Salad Recipe
Recipe & Photo Source: FoodHero.org Number of servings: 6 Time for preparation (including preparation and coo...
Plan an Active Staycation
by Janeane Krongos, BS, Prevention Specialist, Tillamook Family Counseling Center If you are like many peop...
Jicama Salad with Lime-Marinated Shrimp Recipe
By Roberta Duyff, MS, RD, FAND Source: Academy of Nutrition and Dietetics Complete Food and Nutrition Guide Published F...
Taking Care of You, Outdoors!
How great is it to have our local parks and trails reopening? After a few months of staying home or laying low, we are f...
Outdoor Recreation – There’s a Map for That!
Imagine if there was a map that included all the outdoor recreation amenities and trails in Tillamook County. How cool w...
Grape & Cucumber Salad
Photo & Recipe Source: FoodHero.org Number of servings: 8 Time for preparation (including preparation and...
Walk More and Live Well
“Above all, do not lose your desire to walk: Every day I walk myself into a state of well-being and walk...
Cajun Yogurt Remoulade
Recipe courtesy of National Dairy Council Ambassador Andrew Dole, MS, RDN, CSSD, CEC, USAT Photo source: Dairygood.org &...
Jumpstart Your Healthy Habits!
When is the last time you thought about your health goals? Whether it was last week, last month, or even last yea...
Bell Pepper Salad
Recipe & Photo Source: Foodhero.org Number of servings: 6 Time for preparation (including preparation and...
What Drives Health?
We have seen many news media reports in recent months referencing the topics of underlying health conditions and...
Explore Your Outdoors Bingo Ends September 25th
Are you ready to get out and Explore Your Outdoors Tillamook County? Our coalition partners have created a fun adventure...
Salmon Salad Recipe
Recipe & Photo Source: FoodHero.org Number of servings: 6 Time for preparation (including preparation and coo...
Plan an Active Staycation
by Janeane Krongos, BS, Prevention Specialist, Tillamook Family Counseling Center If you are like many peop...
Jicama Salad with Lime-Marinated Shrimp Recipe
By Roberta Duyff, MS, RD, FAND Source: Academy of Nutrition and Dietetics Complete Food and Nutrition Guide Published F...
Taking Care of You, Outdoors!
How great is it to have our local parks and trails reopening? After a few months of staying home or laying low, we are f...
Outdoor Recreation – There’s a Map for That!
Imagine if there was a map that included all the outdoor recreation amenities and trails in Tillamook County. How cool w...
Grape & Cucumber Salad
Photo & Recipe Source: FoodHero.org Number of servings: 8 Time for preparation (including preparation and...
Walk More and Live Well
“Above all, do not lose your desire to walk: Every day I walk myself into a state of well-being and walk...
Cajun Yogurt Remoulade
Recipe courtesy of National Dairy Council Ambassador Andrew Dole, MS, RDN, CSSD, CEC, USAT Photo source: Dairygood.org &...
Jumpstart Your Healthy Habits!
When is the last time you thought about your health goals? Whether it was last week, last month, or even last yea...
Bell Pepper Salad
Recipe & Photo Source: Foodhero.org Number of servings: 6 Time for preparation (including preparation and...
What Drives Health?
We have seen many news media reports in recent months referencing the topics of underlying health conditions and...